Hi all
How many of us spend most of our days slouching in our chairs and hunching over books or a keyboard? The answer is there are a lot of us. In schools, colleges, work places…the list is endless.
For years my mom and my best mate would always comment on my bad posture. I would get the following comments;
‘Pull your neck out shoulders’
‘Stand up straight’
‘Stop slouching’
‘Put your shoulders back’
I never noticed my poor posture until someone would say something and then I would suddenly sit up or stand up straight. After a lot of reading and analysing my posture in the mirror I noticed that I had rounded shoulders and as my body was so used to being in that position it felt normal to me and standing up straight with my chest out felt odd.
I decided it was time to make a change and sort it out once and for all. If you have a similar problem it’s not going to be rectified in weeks, it is going to take months and months of training. The muscles in your back have become so used to being in a certain position that its going to take time to retrain them. As I started to suffer with some back pains I thought it was really important to rectify it now before it got worse. I went to see a Physiotherapist a couple of times and here are the things he suggested and have worked for me.
Here are 3 steps that I have taken to help rectify my posture and doing all 3 of these I have managed to see a huge improvement in just a few months.
- Be conscious of the way you stand. Always try to have it in the back of your mind that you need to stretch your spine and stand up tall and gently push your shoulders back and push your chest out. I asked friends and family around me to tell me when i was slouching as its easily forgotten.
- Adjust your chair at work school and car seats so it is providing adequate support and you are more upright. Usually have a lower back support will instantly improve your posture and you’ll be sitting up right.
- There is just one stretch you need to do and one piece of equipment required. Buy yourself a foam roller that is approximately 90cm long. I got the 66 Fit medium foam roller which is 10cm x 90cm length and is £25.50 from the 66 Fit website and its perfect for what I need it for and at a very good price. You need to lay on the foam roller lengthways for 10-20 mins every day for the first month which will help stretch your muscles and lengthen your spine. Here are the step by step points and pictures to help you.
Lay the foam roller on the floor. Go to the end of the foam roller and gently sit on the end ensure your tailbone is on the foam roller. Spread your feet apart and secure them in position and use your hands to support yourself in that position.
Gently start to lower yourself down onto the foam roller, connecting your spine to the roller as you do so.
Lay on the foam roller ensuring your tailbone and head are on the roller for full support, keep your feet slightly apart and your hands on either side of your body for added support. Lay there are long as possible and allow your spine to stretch and relax and gently push your shoulders back, you may feel a little stretch in your chest. Take deep breaths and relax into the position. I like to lay in this position for about 20 mins a day. To begin with this will be quite difficult for some as the muscles in the back will be tight but gradually it will become easier. Start off by a few minutes a day and build it up.
To take it a step further you can stretch the muscles along the sides of the spine by gently rolling your upper body to the left and your legs to the right and hold.
Repeat on the other side.
There are plenty more techniques that can be used but this is one in particular involves minimal effort and great results to get you started.
I highly recommend the 66Fit foam roller as it is so versatile and can be used to stretch and foam roll all parts of your body. Check out their website as they have a great selection of products.
Please remember I am no expert in this field and I’m not specialised I am clearly informing my readers of what has worked for me. Always seek advice before you consider doing any new exercise, stretches etc.

== To do ==
How many lines further down contain "C20H31N3O"?

== Input ==
/*
Geometry (calculated, isolated molecules, Å, at the energy minimum)

CC(=O)Oc1nc(C2CC2)cs1, C8H9NO2S:

Rotational constants (GHz): 1.428, 0.527, 0.429

21
CC(=O)Oc1nc(C2CC2)cs1
C -1.3204 3.6960 -1.5911
C -0.8130 2.7359 -0.5644
O -1.2002 2.5989 0.5556
O 0.2233 1.9934 -1.0959
C 0.7342 1.0219 -0.2819
N 0.2309 -0.1595 -0.1914
C 0.9906 -0.9255 0.6715
C 0.6037 -2.3222 0.9265
C -0.8586 -2.6886 0.9361
C 0.0105 -3.1342 -0.1976
C 2.0666 -0.2858 1.2124
S 2.1506 1.3319 0.6411
H -1.6797 3.1432 -2.4562
H -2.1192 4.2896 -1.1627
H -0.5068 4.3375 -1.9221
H 1.2439 -2.8442 1.6224
H -1.5524 -1.8859 0.7393
H -1.1784 -3.4241 1.6577
H -0.1116 -2.6239 -1.1406
H 0.2881 -4.1752 -0.2558
H 2.7979 -0.6792 1.8971

CS(=O)(=O)[C@@H]1C=C1C#N, C5H5NO2S:

Rotational constants (GHz): 2.843, 0.971, 0.857

14
CS(=O)(=O)[C@@H]1C=C1C#N
C 1.5812 -0.6346 -0.9529
S 0.2904 -1.2752 0.0657
O -0.8053 -1.6497 -0.7795
O 0.8650 -2.2110 0.9859
C -0.2449 0.1330 1.0124
C -1.7213 0.3297 1.1446
C -1.1138 1.1614 0.3585
C -1.1108 2.2471 -0.5273
N -1.0581 3.1367 -1.2685
H 1.1792 0.1467 -1.5925
H 2.3820 -0.2631 -0.3195
H 1.9322 -1.4716 -1.5523
H 0.4397 0.3867 1.8155
H -2.6154 -0.0360 1.6099

O=[N+]([O-])C/C=C/c1cccc(C2CC2)c1, C12H13NO2:

Rotational constants (GHz): 1.212, 0.236, 0.206

28
O=[N+]([O-])C/C=C/c1cccc(C2CC2)c1
O -1.5905 -3.5553 3.1779
N -1.9422 -2.5506 3.7755
O -1.7784 -2.3382 4.9650
C -2.6400 -1.4928 2.9648
C -1.7690 -1.0429 1.8433
C -1.3439 0.2210 1.7430
C -0.5067 0.7736 0.6731
C -0.3439 2.1565 0.5956
C 0.4311 2.7160 -0.4144
C 1.0543 1.9034 -1.3492
C 0.9152 0.5117 -1.2864
C 1.5756 -0.3881 -2.2621
C 1.7194 0.0229 -3.7067
C 2.9300 -0.0447 -2.8300
C 0.1355 -0.0333 -0.2723
H -3.5464 -1.9778 2.6064
H -2.8806 -0.6926 3.6555
H -1.5084 -1.7923 1.1087
H -1.6508 0.9297 2.5059
H -0.8279 2.7925 1.3251
H 0.5501 3.7889 -0.4695
H 1.6559 2.3545 -2.1273
H 1.3917 -1.4392 -2.0882
H 1.5892 -0.7408 -4.4578
H 1.3402 0.9979 -3.9749
H 3.3738 0.8842 -2.5038
H 3.6264 -0.8544 -2.9833
H 0.0406 -1.1100 -0.2140

* * *

Vibrations (computed, isolated molecules, harmonic)

CN[C@H]1CC[C@@H](C#N)[C@@](C)(C#N)NC1, C10H16N4

Harmonic vibrations (cm^-1): 44, 75, 102, 113, 145, 149, 174, 197, 237, 245, 250, 294, 315, 326, 361, 390, 408, 450, 481, 521, 536, 565, 618, 636, 700, 732, 768, 799, 883, 912, 936, 957, 1013, 1018, 1026, 1075, 1098, 1118, 1135, 1149, 1157, 1174, 1198, 1219, 1230, 1260, 1279, 1288, 1319, 1332, 1344, 1371, 1402, 1410, 1421, 1423, 1463, 1484, 1492, 1497, 1497, 1503, 1508, 1517, 1522, 1530, 2272, 2292, 2947, 2980, 3001, 3029, 3052, 3056, 3064, 3075, 3083, 3107, 3110, 3129, 3134, 3154, 3532, 3546
Zero-point energy: 162.0 kcal/mol
Entropy at 298.15 K (vibrations below 60 cm^-1 counted as 60): 492.0 J/(mol K)
Rotational constants (GHz): 1.174, 0.454, 0.405

CN[C@H]1CC[C@@H](C#N)[C@]2(O[C@H]3CCC[C@@H]3C)CC[C@H](C#N)C[C@H]2C1, C20H31N3O
*/

== Result ==
1